[Exercise]
Give each line further on that contains "above".

[Given]
<<<
## Crystal structures of Sr2TaVO6 (computed, machine-learned potential, ±1.5 kcal/mol)

a) I4/m, 122.9 Å³ per formula unit, energy above the lowest 0.0 kcal/mol; a = 5.537 Å, c = 8.016 Å
   Sr (0.000, 0.500, 0.250): 12 O at 2.62–3.00 Å
   Ta (0.500, 0.500, 0.500): 6 O at 1.97 Å
   V (0.000, 0.000, 0.500): 6 O at 1.98–2.03 Å
   O (0.000, 0.000, 0.246): 1 Ta at 1.97 Å, 1 V at 2.03 Å, 4 Sr at 2.77 Å
   O (0.715, 0.785, 0.500): 1 Ta at 1.98 Å, 1 V at 1.98 Å, 4 Sr at 2.62–3.00 Å

b) Fm-3m, 123.4 Å³ per formula unit, energy above the lowest 1.2 kcal/mol; a = 7.902 Å
   Sr (0.750, 0.250, 0.250): 12 O at 2.79 Å
   Ta (0.000, 0.500, 0.500): 6 O at 1.97 Å
   V (0.000, 0.000, 0.500): 6 O at 1.98 Å
   O (0.751, 0.500, 0.500): 1 Ta at 1.97 Å, 1 V at 1.98 Å, 4 Sr at 2.79 Å


## Relaxed crystal structure (calculated, ±0.7 kcal/mol per atom)

Ag5Ba2LaS6
Space group C2/m (No. 12), 28 atoms in the conventional cell
Cell: a = 13.881 Å, b = 4.223 Å, c = 11.172 Å, β = 94.59 °
Ba ×4 at 0.7508 0.5000 0.7086
La ×2 at 0.5000 0.0000 0.5000
Ag ×4 at 0.8520 0.5000 0.0348
Ag ×4 at 0.9798 0.0000 0.7452
Ag ×2 at 0.0000 0.0000 0.0000
S ×4 at 0.5865 0.0000 0.7431
S ×4 at 0.8419 0.0000 0.8987
S ×4 at 0.6340 0.5000 0.4490
Volume 326.4 Å³ per formula unit, formation energy -406 kcal/mol


## Crystal structure (calculated, ±3 kJ/mol per atom)

### Li3Mn3O8
Space group C2 (No. 5), 112 atoms in the conventional cell
Cell: a = 11.568 Å, b = 11.609 Å, c = 8.051 Å, β = 91.33 °
Li ×2; neighbours 6 O at 2.10–2.28 Å
Li ×4; neighbours 5 O at 1.93–2.32 Å
Li ×4; neighbours 4 O at 1.82–2.00 Å
Li ×4; neighbours 4 O at 1.85–2.02 Å
Li ×4; neighbours 4 O at 1.92–2.02 Å
Li ×4; neighbours 4 O at 1.84–1.98 Å
Li ×2; neighbours 6 O at 2.03–2.10 Å
Mn ×2; neighbours 6 O at 1.88–1.92 Å
Mn ×4; neighbours 6 O at 1.72–2.00 Å
Mn ×4; neighbours 6 O at 1.83–1.96 Å
Mn ×4; neighbours 6 O at 1.83–1.95 Å, 1 Mn at 2.80 Å
Mn ×4; neighbours 6 O at 1.84–1.90 Å, 1 Mn at 2.80 Å
Mn ×4; neighbours 6 O at 1.84–1.97 Å
Mn ×2; neighbours 6 O at 1.79–2.00 Å
O ×4; neighbours 2 Mn at 1.84–1.88 Å, 2 Li at 1.91–1.93 Å
O ×4; neighbours 3 Mn at 1.92–1.96 Å, 1 Li at 1.98 Å
O ×4; neighbours 2 Mn at 1.83–1.95 Å, 3 Li at 2.00–2.28 Å
O ×4; neighbours 2 Mn at 1.85–1.87 Å, 2 Li at 1.93–2.10 Å
O ×4; neighbours 2 Mn at 1.72–1.96 Å, 1 Li at 2.02 Å
O ×4; neighbours 2 Mn at 1.83–1.88 Å, 1 Li at 1.95 Å
O ×4; neighbours 3 Mn at 1.90–2.00 Å, 1 Li at 1.97 Å
O ×4; neighbours 2 Li at 1.82–2.03 Å, 2 Mn at 1.84 Å
O ×4; neighbours 2 Mn at 1.83–1.89 Å, 2 Li at 1.92–2.10 Å
O ×4; neighbours 3 Mn at 1.94–1.97 Å, 2 Li at 1.99–2.32 Å
O ×4; neighbours 2 Mn at 1.81–1.84 Å, 1 Li at 1.85 Å
O ×4; neighbours 2 Mn at 1.84–1.90 Å, 2 Li at 1.97–2.08 Å
O ×4; neighbours 2 Mn at 1.83–1.88 Å, 2 Li at 1.84–2.10 Å
O ×4; neighbours 2 Mn at 1.84–1.88 Å, 2 Li at 1.92–2.10 Å
O ×4; neighbours 2 Mn at 1.79–1.94 Å, 2 Li at 1.98–2.02 Å
O ×4; neighbours 3 Mn at 1.90–2.00 Å, 1 Li at 1.93 Å
Volume 135.1 Å³ per formula unit, formation energy -2606 kJ/mol
>>>

[Solution]
a) I4/m, 122.9 Å³ per formula unit, energy above the lowest 0.0 kcal/mol; a = 5.537 Å, c = 8.016 Å
b) Fm-3m, 123.4 Å³ per formula unit, energy above the lowest 1.2 kcal/mol; a = 7.902 Å